Count the lines further down that hold "CaMg14Ti"?

'''
Crystal structures (calculated, ±0.05 eV/atom)

### NaMgN
Space group Pnma (No. 62), 12 atoms in the conventional cell
Cell: a = 6.456 Å, b = 3.682 Å, c = 6.187 Å
Na ×4 at 0.5338 0.2500 0.8414
Mg ×4 at 0.6462 0.2500 0.4168
N ×4 at 0.8088 0.2500 0.1078
Volume 36.8 Å³ per formula unit, formation energy −0.367 eV/atom

### Ca16Mn14Al2O43
Space group P1 (No. 1), 150 atoms in the conventional cell
Cell: a = 10.661 Å, b = 10.668 Å, c = 14.909 Å, α = 89.87 °, β = 89.71 °, γ = 88.76 °
Ca: neighbours 6 to 12 O at 2.24–3.15 Å
Mn: neighbours 4 to 6 O at 1.81–2.30 Å
Al: neighbours 5 to 6 O at 1.76–2.02 Å
O: neighbours 0 to 2 Mn at 1.81–2.30 Å, 2 to 4 Ca at 2.24–3.15 Å, 0 to 2 Al at 1.76–2.02 Å
Volume 847.6 Å³ per formula unit, formation energy −2.641 eV/atom

### Mg2Bi
Space group C2/m (No. 12), 12 atoms in the conventional cell
Cell: a = 11.684 Å, b = 3.575 Å, c = 7.909 Å, β = 114.14 °
Mg ×4 at 0.8419 0.0000 0.3645
Mg ×4 at 0.6482 0.5000 0.0275
Bi ×4 at 0.5584 0.0000 0.2866
Volume 75.4 Å³ per formula unit, formation energy −0.108 eV/atom

### Ba2Mn2Bi2O
Space group P6_3/mmc (No. 194), 14 atoms in the conventional cell
Cell: a = 4.785 Å, c = 20.011 Å
Ba ×2 at 0.0000 0.0000 0.7500
Ba ×2 at 0.0000 0.0000 0.5000
Mn ×4 at 0.3333 0.6667 0.8497
Bi ×4 at 0.6667 0.3333 0.8886
O ×2 at 0.6667 0.3333 0.2500
Volume 198.4 Å³ per formula unit, formation energy −1.260 eV/atom

* * *

## Relaxed crystal structures (computed, machine-learned potential, ±1.2 kcal/mol per atom)

CaMg14Ti
Space group Amm2 (No. 38), 32 atoms in the conventional cell
Cell: a = 10.281 Å, b = 6.512 Å, c = 11.160 Å
Ca ×2 at 0.0000 0.5000 0.8308
Mg ×2 at 0.5000 0.5000 0.8340
Mg ×2 at 0.5000 0.0000 0.8332
Mg ×4 at 0.0000 0.2512 0.5802
Mg ×4 at 0.5000 0.2456 0.5839
Mg ×8 at 0.2517 0.2579 0.4157
Mg ×4 at 0.2577 0.5000 0.6620
Mg ×4 at 0.2389 0.0000 0.6721
Ti ×2 at 0.0000 0.0000 0.8424
Volume 373.5 Å³ per formula unit, formation energy 26 kcal/mol

CaMg6Ti
Space group P-6m2 (No. 187), 8 atoms in the conventional cell
Cell: a = 6.486 Å, c = 5.105 Å
Ca ×1 at 0.0000 0.0000 0.5000
Mg ×3 at 0.5061 0.4939 0.5000
Mg ×3 at 0.1727 0.8273 0.0000
Ti ×1 at 0.6667 0.3333 0.0000
Volume 186.0 Å³ per formula unit, formation energy 17 kcal/mol
Same arrangement of atoms: NaMg6V, NaMg6Zr, SrMg6Mo, LiMg6V

* * *

## Ca4MB3O10, M = La, Nd, Sm and Gd, space group Cm (No. 8) (computed, from a machine-learned potential, ±0.03 eV per atom)

compound    a (Å)  b (Å)   c (Å)  β (°)  M–O distance (Å)  formation energy from the elements (eV per formula unit)
Ca4LaB3O10  8.132  16.002  3.620  101.4  2.30              −59.61
Ca4NdB3O10  8.077  15.985  3.582  101.4  2.26              −59.68
Ca4SmB3O10  8.059  15.989  3.561  101.4  2.24              −59.74
Ca4GdB3O10  8.055  15.961  3.544  101.3  2.23              −59.79
'''

1